Battlefield Contractor

Chapter 3404: Tactical confrontation 2

"Boss, they went to the warehouse area. Then what are we going to do next? When will we continue?" Sergey was a little helpless, but his question was also very practical.

"This, I don't know yet. I have confirmed to Lincoln that they are on the way, maybe ten minutes, maybe even half an hour later. No matter what, the enemy must not attack us from the flanking warehouse! We must guard This last moment. This will ultimately determine the success or failure of the mission." Lin Rui said in a low voice, two sharp gazes shot in his eyes.

Just as these guards quietly adjusted their attack direction, Lin Rui and others also completed the redeployment. Sausage abandoned the original sniper spot and directly boarded the water tower in the distance from outside the workshop. This was the highest commanding height in the valley. From here he can overlook the entire warehouse area.

"Pop!" A bullet shot near the sausage.

The sausage was creeping, and the bullet was clearly directed at him by the opposing sniper. For him, this is undoubtedly a despised provocation! He didn't fight back immediately, and took a closer look at the impact point of the bullet. .

"The bullet was shot from the bottom right, combined with my position just now, then according to the ballistic analysis, the person who wanted to snipe me should be somewhere on the opposite right. There should also be a high point, but not so high, otherwise he would not You will find me. In the entire valley, where there are high points, except for a few water towers here, the rest is the location where Crazy Horse and others are located, and the guard tower on the opposite side!" Sausage's mind quickly and carefully Analyzing carefully, the murderous aura suddenly filled his eyes.

"This sniper has moved to the guard tower on the opposite side." Sausage whispered, a cruel sneer at the corner of his mouth. He also looked through the scope in a straight line. Although it was very conspicuous, it was A good place for snipers to hide. The shooting hole is small and concealed, and it is hard to spot if you don't look carefully.

"Boss, I found him, that enemy sniper, he moved to the flanking sentry tower." Sausage immediately notified Lin Rui via radio, "Can you knock me down that tower?!"

<<<
**Bond lengths and angles, computed (gas phase, atoms numbered as in the SMILES, hydrogens last)**

Cc1nn[nH]c1CO

bond	length (Å)
C1-C2	1.488
C2:N3	1.366
N3:N4	1.301
N4:N5	1.337
N5:C6	1.354
C6-C7	1.489
C7-O8	1.420
C6:C2	1.374
C1-H9	1.088
C1-H10	1.088
C1-H11	1.089
N5-H12	1.005
C7-H13	1.091
C7-H14	1.089
O8-H15	0.960

angle	value (degrees)
C1-C2-N3	121.6
C1-C2-C6	130.3
N3-C2-C6	108.2
C2-N3-N4	109.4
N3-N4-N5	107.0
N4-N5-C6	111.7
N5-C6-C7	122.3
N5-C6-C2	103.7
C7-C6-C2	134.0
C6-C7-O8	112.1

C=CC[C@H](C)[C@]12CCC[C@]1(N)CC[C@H](C)C2

bond	length (Å)
C1=C2	1.332
C2-C3	1.498
C3-C4	1.538
C4-C5	1.535
C4-C6	1.570
C6-C7	1.542
C7-C8	1.549
C8-C9	1.548
C9-C10	1.535
C10-N11	1.484
C10-C12	1.525
C12-C13	1.543
C13-C14	1.532
C14-C15	1.523
C14-C16	1.550
C10-C6	1.556
C16-C6	1.543
C1-H17	1.080
C1-H18	1.082
C2-H19	1.087
C3-H20	1.092
C3-H21	1.089
C4-H22	1.092
C5-H23	1.088
C5-H24	1.091
C5-H25	1.088
C7-H26	1.091
C7-H27	1.087
C8-H28	1.089
C8-H29	1.089
C9-H30	1.087
C9-H31	1.090
N11-H32	1.013
N11-H33	1.014
C12-H34	1.093
C12-H35	1.090
C13-H36	1.092
C13-H37	1.092
C14-H38	1.089
C15-H39	1.091
C15-H40	1.091
C15-H41	1.092
C16-H42	1.092
C16-H43	1.090

angle	value (degrees)
C1-C2-C3	124.9
C2-C3-C4	111.9
C3-C4-C5	107.9
C3-C4-C6	119.0
C5-C4-C6	110.8
C4-C6-C7	111.0
C4-C6-C10	116.6
C4-C6-C16	106.2
C7-C6-C10	100.3
C7-C6-C16	115.3
C10-C6-C16	107.7
C6-C7-C8	106.1
C7-C8-C9	106.4
C8-C9-C10	104.2

C=CC[C@H](C)[C@@]12CCC[C@]1(N)CC[C@H](C)C2

bond	length (Å)
C1=C2	1.332
C2-C3	1.497
C3-C4	1.541
C4-C5	1.534
C4-C6	1.561
C6-C7	1.537
C7-C8	1.540
C8-C9	1.543
C9-C10	1.538
C10-N11	1.471
C10-C12	1.533
C12-C13	1.523
C13-C14	1.523
C14-C15	1.521
C14-C16	1.525
C10-C6	1.562
C16-C6	1.542
C1-H17	1.080
C1-H18	1.082
C2-H19	1.087
C3-H20	1.094
C3-H21	1.090
C4-H22	1.098
C5-H23	1.089
C5-H24	1.091
C5-H25	1.085
C7-H26	1.092
C7-H27	1.086
C8-H28	1.089
C8-H29	1.088
C9-H30	1.090
C9-H31	1.089
N11-H32	1.014
N11-H33	1.014
C12-H34	1.094
C12-H35	1.095
C13-H36	1.092
C13-H37	1.094
C14-H38	1.096
C15-H39	1.090
C15-H40	1.092
C15-H41	1.091
C16-H42	1.091
C16-H43	1.094

angle	value (degrees)
C1-C2-C3	125.1
C2-C3-C4	112.7
C3-C4-C5	107.4
C3-C4-C6	113.6
C5-C4-C6	114.2
C4-C6-C7	114.0
C4-C6-C10	113.6
C4-C6-C16	111.7
C7-C6-C10	102.1
C7-C6-C16	107.7
C10-C6-C16	107.0
C6-C7-C8	105.4
C7-C8-C9	106.0
C8-C9-C10	106.6
>>>

"This can't work. The tower is too far away from us for the grenade to reach. Besides, we don't have many grenades in our hands. We have to use them in key places." Lin Rui whispered.

"Can't you go ahead?" Sausage asked

"Impossible, the opponent's offensive is so fierce, and there is also a sniper." Lin Rui thought for a while and replied immediately. Sausage is not a fool either. Knowing that the brothers will be approached at this time, he will definitely be threatened, and he did not insist. Just slowly load the magazine of the precision rifle. He also has two full-load magazines with 30 rounds, plus the one he is using, and there are more than ten rounds left. One by one, the icy bullets were pushed into the magazine and arranged closely together.

After the bullet is loaded, Sausage snaps the magazine into the magazine and pulls the bolt. The opponent's sniper was still shooting, and the crisp sound of the sniper rifle struck his heartstrings. If this sniper is not destroyed, the team's losses will increase.

"Boss, we don't have many bullets. Although we can stop them, if we don't get supplies, we will be eaten by the enemy sooner or later." Scarface also returned to Lin Rui from the defensive position on the other side. The harsh truth was said dismal.

"I know, I only have one magazine left, plus more than ten rounds. However, as long as there is one bullet left, we have not failed. We must believe Lincoln, he will lead us to support us!" Lin Rui No fear at all, still a calm look. Because he knows that all the brothers are watching his attitude now, as the captain, he must not shrink and hesitate.

At this time, Crazy Horse said to Lin Rui via radio: "Boss, what's your situation now? They seem to have retreated."

"They did not retreat, but changed the direction of their main attack. Moreover, we have run out of ammunition and urgently need support but have not arrived. You can retreat, and there is no point in sticking to that highland. Come back here and participate in the warehouse area. Defense at the intersection!" Although the battle situation was very tragic, Lin Rui was able to calmly analyze the situation and make the most accurate judgment.

"Yeah! I'll support you right away, hold on!" Crazy Horse also knew how bad Lin Rui and the others were.

"I have already called the headquarters for support through the satellite channel. Lincoln and the others will be there. We just need to hold on here and wait patiently! Just like we have always done." Lin Rui repeated.

"Boss, don't worry! As long as we are still alive, we will never give up." A mercenary nodded, and they believed Lin Rui very much. After so many battles, all O2 players also understood that they believed Lin Rui was the basis for their survival.

After the two of them finished talking, the enemy's offensive began.

"Da da da! Bang bang! Boom!" The mixed sound of bullets and grenade explosions suddenly hit, causing Lin Rui's high attention. A large number of guards raided from the warehouse area. The battlefield, which had been quiet for more than half a minute, became lively again, bullets were fired desperately without money, and grenades poured down like rain. The first group of guards who attacked was hit by the mercenaries as soon as they charged up. At the same time, dozens of their followers were also suppressed at the open-air warehouse exit, unable to come to support.

Lin Rui ran forward while dodge the passing bullets. Sometimes he leaped into the bunker, sometimes raised a temporary counterattack, sometimes crouched on the ground for a second, sometimes ran towards the entrance at full speed, looking desperate. "Sausage, tell the opponent's sniper. Take advantage of his appearance, kill him." Lin Rui whispered, "I'll attract their attention."

Sausage felt nervous when he heard Lin Rui's order. This time, the boss really did it! Before the opponent's sniper was defeated, he dared to take the initiative to attack. This was to actively send it to the tiger's mouth to attract the opponent to show up.

Sausage immediately pointed the muzzle of the precision rifle at the opposite tower, and scanned any visible target in the scope. Whoever dared to show it was a bullet. This time he vowed that he would never fail again.

"Da da da!" Lin Rui shot in the direction where the guards rushed as he ran. The accuracy of these shots was very high. It can be said that the shots almost all hit. Of course, he has to make the opponent aware of the threat before he can induce the opponent to take action.

After Lin Rui shot a few shots, he leaped forward, fell to the ground and rolled desperately, rubbing sand and dust on the ground and hiding behind the bunker. Lin Rui succeeded in attracting the enemy's attention, and the opponent's sniper finally got the bait. He stuck his head out and aimed at the top of the bunker with his muzzle. As long as Lin Rui raised his head, he would be given a fatal blow.